
Well Known Member
After 110 hrs of flawless operation my 114 series pmag heat indicator turned gray. I noticed after a refueling on a 80 f day when I removed the top cowl to troubleshoot the unit after it would not work. I did not realize at the time that heat soaking on the ground could cause the unit to not work. So I reworked what appeared to be a faulty ground wire which took about 45 mins. fired up; the pmag was working and flew 1/2 hr to base. Thinking the ground was the culprit.

But when I got home curiosity got the better of me and when I tried to restart the hot engine after 10 mins or so the pmag would not work. So now I figure it's the heat and sure enough this evening after flying a 1/2 hr. In 58 degree temp I let it sit w/ the oil door open fired it up and at first the pmag was not working as evidenced by 0 rpm's on the tach, but after about 20 seconds of air being pushed down my 1" dia. Blast tube the pmag came on.

I guess my main concern is did I damage the unit by overheating it and thusly making it more prone to shutting itself down? I am perplexed because I have flown the pmag in near 100degree f conditions with the same blast tube set up without any problems. The blast tube is aimed right at the juncture of the pmag and accessory case. Should I add another blast tube with the intention of keeping the accessory case cooler? Or perhaps a cooling fan of some type?
Contact Emag and get that thing in for service!

I have 700 hours on mine and have never had a heat soak issue and I live in the south.

Your blast tube should be adequate but the intermittent operation is unacceptable.

I just had EXACTLY this problem less the discolored heat indicator.

See this thread http://www.vansairforce.com/community/showthread.php?t=125784

The problem is a timing magnet mis-alignment error and tolerance level set too tight (firmware?) and has everything to do with the exact vintage of the units.

Call Brad at E-MagAir and he'll take care of you.

I sent both my units out last Tuesday next day air. He turned them around on Wednesday (fully upgraded both units) and I got them back yesterday (Friday), installed them last night and went for a test flight.


Hi I did read your post and was thinking the same thing.
Went out today 80f all was good for short flight. Shut down pointed into wind for 1/2 hr and no pmag on restart so taxied around on Slick mag and after 5 min. Pmag kicked in as evidenced my tach indication. Ran it up to 1600 rpm all good but on full power check ran real rough and almost died. Throttled back taxied in and pmag is ready to send in for IRAN. Thanks.
Was not heat soaked

Max temp was 160. Heat was not an issue same problem as Jesse as stated above.

Exercise.
Starting at the line with "C7-C8-C10-C11 53°;", write out the rest of the lines further down.

Given.
/*
## Conformers (computed, gas phase, atoms numbered as in the SMILES, hydrogens last, ±0.004 eV)

### COC(=O)[C@@H]1CCC[C@@H](O)O1

conformer  shape                                                                                        energy above the lowest (eV)
1          C1-O2-C3-O4 1°; O2-C3-C5-C6 170°; C8-C9-O10-H23 -177°; C3 on C5 equatorial; O10 on C9 axial  0.000
2          C1-O2-C3-O4 -1°; O2-C3-C5-C6 96°; C8-C9-O10-H23 -177°; C3 on C5 equatorial; O10 on C9 axial  0.001
3          C1-O2-C3-O4 1°; O2-C3-C5-C6 158°; C8-C9-O10-H23 174°; C3 on C5 axial; O10 on C9 equatorial   0.040
4          C1-O2-C3-O4 0°; O2-C3-C5-C6 151°; C8-C9-O10-H23 63°; C3 on C5 axial; O10 on C9 equatorial    0.077
5          C1-O2-C3-O4 -1°; O2-C3-C5-C6 100°; C8-C9-O10-H23 33°; C3 on C5 equatorial; O10 on C9 axial   0.127

### C#CC1=CCC[C@@H]1C(N)=O

conformer  shape                                energy above the lowest (eV)
1          C6-C7-C8-N9 178°; C7-C8-N9-H18 18°   0.000
2          C6-C7-C8-N9 -94°; C7-C8-N9-H18 -17°  0.054

* * *

## Calculated conformers (gas phase, atoms numbered as in the SMILES, hydrogens last, from a machine-learned potential, ±0.4 kJ/mol)

### CS(=O)(=O)[C@H](O)CC(=O)C[N+](=O)[O-]

conformer	shape	energy above the lowest (kJ/mol)
1	C1-S2-C5-O6 -44°; S2-C5-O6-H18 -91°; S2-C5-C7-C8 72°; C5-C7-C8-O9 52°; C7-C8-C10-N11 -56°; hydrogen bond O6-H···O9 1.88 Å	0.00
2	C1-S2-C5-O6 -44°; S2-C5-O6-H18 -91°; S2-C5-C7-C8 72°; C5-C7-C8-O9 52°; C7-C8-C10-N11 -63°; hydrogen bond O6-H···O9 1.89 Å	3.94
3	C1-S2-C5-O6 -73°; S2-C5-O6-H18 -49°; S2-C5-C7-C8 -77°; C5-C7-C8-O9 -46°; C7-C8-C10-N11 46°	5.45
4	C1-S2-C5-O6 70°; S2-C5-O6-H18 54°; S2-C5-C7-C8 -48°; C5-C7-C8-O9 114°; C7-C8-C10-N11 -39°	8.36

### CS(=O)(=O)[C@H](O)CC(=O)Cc1ccc(N)cc1

conformer	shape	energy above the lowest (kJ/mol)
1	C1-S2-C5-O6 -46°; S2-C5-O6-H22 -92°; S2-C5-C7-C8 74°; C5-C7-C8-O9 49°; C7-C8-C10-C11 -56°; hydrogen bond O6-H···O9 1.83 Å	0.00
2	C1-S2-C5-O6 68°; S2-C5-O6-H22 50°; S2-C5-C7-C8 -75°; C5-C7-C8-O9 -36°; C7-C8-C10-C11 -61°; hydrogen bond O6-H···O3 2.29 Å	8.79
3	C1-S2-C5-O6 -51°; S2-C5-O6-H22 -175°; S2-C5-C7-C8 179°; C5-C7-C8-O9 -14°; C7-C8-C10-C11 -77°; hydrogen bond O6-H···O9 1.99 Å	10.03
4	C1-S2-C5-O6 -164°; S2-C5-O6-H22 47°; S2-C5-C7-C8 -85°; C5-C7-C8-O9 -27°; C7-C8-C10-C11 -90°; hydrogen bond O6-H···O4 2.25 Å	11.73
5	C1-S2-C5-O6 -135°; S2-C5-O6-H22 27°; S2-C5-C7-C8 -65°; C5-C7-C8-O9 -23°; C7-C8-C10-C11 53°; hydrogen bond O6-H···O3 2.02 Å	12.12

### CS(=O)(=O)CC(=O)C[C@H](O)B(O)O

conformer	shape	energy above the lowest (kJ/mol)
1	C1-S2-C5-C6 74°; S2-C5-C6-O7 -80°; C5-C6-C8-C9 -164°; C6-C8-C9-O10 -161°; C8-C9-O10-H22 -162°; hydrogen bond O10-H···O13 2.28 Å; hydrogen bond O12-H···O4 1.89 Å	0.00
2	C1-S2-C5-C6 -69°; S2-C5-C6-O7 95°; C5-C6-C8-C9 -123°; C6-C8-C9-O10 -166°; C8-C9-O10-H22 -50°; hydrogen bond O12-H···O10 2.29 Å	13.30
3	C1-S2-C5-C6 69°; S2-C5-C6-O7 -96°; C5-C6-C8-C9 107°; C6-C8-C9-O10 -158°; C8-C9-O10-H22 66°; hydrogen bond O12-H···O7 1.89 Å; hydrogen bond O13-H···O10 2.11 Å	15.10
4	C1-S2-C5-C6 -67°; S2-C5-C6-O7 91°; C5-C6-C8-C9 -129°; C6-C8-C9-O10 -166°; C8-C9-O10-H22 -152°; hydrogen bond O10-H···O13 2.25 Å	29.91

### CS(=O)(=O)CC(=O)C[C@H](O)C(N)=O

conformer	shape	energy above the lowest (kJ/mol)
1	C1-S2-C5-C6 70°; S2-C5-C6-O7 -95°; C5-C6-C8-C9 135°; C6-C8-C9-O10 70°; C8-C9-O10-H22 -47°; hydrogen bond O10-H···O7 2.05 Å	0.00
2	C1-S2-C5-C6 71°; S2-C5-C6-O7 -82°; C5-C6-C8-C9 -172°; C6-C8-C9-O10 -60°; C8-C9-O10-H22 65°; hydrogen bond O10-H···O7 2.09 Å	2.37
*/

Solution.
5	C1-S2-C5-O6 -135°; S2-C5-O6-H22 27°; S2-C5-C7-C8 -65°; C5-C7-C8-O9 -23°; C7-C8-C10-C11 53°; hydrogen bond O6-H···O3 2.02 Å	12.12

### CS(=O)(=O)CC(=O)C[C@H](O)B(O)O

conformer	shape	energy above the lowest (kJ/mol)
1	C1-S2-C5-C6 74°; S2-C5-C6-O7 -80°; C5-C6-C8-C9 -164°; C6-C8-C9-O10 -161°; C8-C9-O10-H22 -162°; hydrogen bond O10-H···O13 2.28 Å; hydrogen bond O12-H···O4 1.89 Å	0.00
2	C1-S2-C5-C6 -69°; S2-C5-C6-O7 95°; C5-C6-C8-C9 -123°; C6-C8-C9-O10 -166°; C8-C9-O10-H22 -50°; hydrogen bond O12-H···O10 2.29 Å	13.30
3	C1-S2-C5-C6 69°; S2-C5-C6-O7 -96°; C5-C6-C8-C9 107°; C6-C8-C9-O10 -158°; C8-C9-O10-H22 66°; hydrogen bond O12-H···O7 1.89 Å; hydrogen bond O13-H···O10 2.11 Å	15.10
4	C1-S2-C5-C6 -67°; S2-C5-C6-O7 91°; C5-C6-C8-C9 -129°; C6-C8-C9-O10 -166°; C8-C9-O10-H22 -152°; hydrogen bond O10-H···O13 2.25 Å	29.91

### CS(=O)(=O)CC(=O)C[C@H](O)C(N)=O

conformer	shape	energy above the lowest (kJ/mol)
1	C1-S2-C5-C6 70°; S2-C5-C6-O7 -95°; C5-C6-C8-C9 135°; C6-C8-C9-O10 70°; C8-C9-O10-H22 -47°; hydrogen bond O10-H···O7 2.05 Å	0.00
2	C1-S2-C5-C6 71°; S2-C5-C6-O7 -82°; C5-C6-C8-C9 -172°; C6-C8-C9-O10 -60°; C8-C9-O10-H22 65°; hydrogen bond O10-H···O7 2.09 Å	2.37